The poem Chicago, by Carl Sandburg, is a description of the life and other attributes in the city of Chicago. The writer portrays the city as industrious, proud, hopeful and resilient in the face of many drawbacks. The piece shows an emotional connection between the city and its dwellers. Chicago is depicted in the poem as being a lead freight handler, tool maker and hog butcher city, boasting of robust contributions to the nation. However, the city has its vices such as prostitution, a broken judicial system, as well as the law enforcement system. The writer gives his hope and pride in the city and is passionate about it to a personal level. Chicago is indeed a troubled and proud town; hence, if considered, it can overshadow the bad that is perceived of it.
Inhaltsverzeichnis (Table of Contents)
- Introduction
- Tone
- Stylistic devices
- Personification
- Metaphors
- Similes
- Imagery
- Themes
~~~
Crystal structures of Li2Ni3SbO8 (calculated, from a machine-learned potential, ±7 meV/atom)

A) R-3, 140.4 Å³ per formula unit, relative energy 1 meV/atom; a = 5.768 Å, c = 14.621 Å
   Li (0.000, 0.000, 0.872): 4 O at 1.92–2.11 Å
   Ni (0.000, 0.500, 0.000): 6 O at 1.89–2.12 Å
   Sb (0.667, 0.333, 0.833): 6 O at 1.98 Å
   O (0.000, 0.000, 0.728): 3 Ni at 1.89 Å, 1 Li at 2.11 Å
   O (0.793, 0.152, 0.918): 2 Ni at 1.89–2.12 Å, 1 Li at 1.92 Å, 1 Sb at 1.98 Å
B) P31c, 134.2 Å³ per formula unit, relative energy 0 meV/atom; a = 5.735 Å, c = 9.423 Å
   Li (0.333, 0.667, 0.903): 4 O at 1.90–2.05 Å
   Li (0.000, 0.000, 0.990): 4 O at 1.79–1.90 Å
   Ni (0.175, 0.837, 0.214): 6 O at 1.86–2.12 Å
   Sb (0.333, 0.667, 0.487): 6 O at 1.96–2.02 Å
   O (0.183, 0.856, 0.593): 1 Li at 1.90 Å, 2 Ni at 1.91–2.12 Å, 1 Sb at 1.96 Å
   O (0.031, 0.545, 0.345): 1 Li at 1.90 Å, 2 Ni at 1.90–2.09 Å, 1 Sb at 2.02 Å
   O (0.333, 0.667, 0.120): 3 Ni at 1.86 Å, 1 Li at 2.05 Å
   O (0.000, 0.000, 0.300): 1 Li at 1.79 Å, 3 Ni at 1.86 Å
C) R-3c, 140.2 Å³ per formula unit, relative energy 12 meV/atom; a = 5.756 Å, c = 29.324 Å
   Li (0.333, 0.667, 0.603): 4 O at 1.91–2.13 Å
   Ni (0.833, 0.167, 0.667): 6 O at 1.89–2.08 Å
   Sb (0.333, 0.667, 0.417): 6 O at 1.98 Å
   O (0.333, 0.667, 0.531): 3 Ni at 1.89 Å, 1 Li at 2.13 Å
   O (0.199, 0.359, 0.459): 1 Li at 1.91 Å, 2 Ni at 1.92–2.08 Å, 1 Sb at 1.98 Å

-----

# Average voltages against Li, lowest structures at 0 K (computed, from a machine-learned potential)

- Ni3Ti2O10: step Li4Ni3Ti2O10 to Li5Ni3Ti2O10, Li per unit of it 4 to 5, voltage against Li metal 4.10 V, ± 0.18 V
- Ni4MnO10: step Li4Ni4MnO10 to Li5Ni4MnO10, Li per unit of it 4 to 5, voltage against Li metal 3.60 V, ± 0.18 V
- Ni5O9: step Li2Ni5O9 to Li4Ni5O9, Li per unit of it 2 to 4, voltage against Li metal 3.67 V, ± 0.13 V
- Ni5Ti2O12: step Li4Ni5Ti2O12 to Li5Ni5Ti2O12, Li per unit of it 4 to 5, voltage against Li metal 4.05 V, ± 0.2 V
- Ni6O7: step Ni6O7 to LiNi6O7, Li per unit of it 0 to 1, voltage against Li metal 3.59 V, ± 0.15 V
- Ni6P7O24: step Ni6P7O24 to LiNi6P7O24, Li per unit of it 0 to 1, voltage against Li metal 5.68 V, ± 0.3 V

* * *

{"composition without Li": "Ni9O10", "step": "Ni9O10 to LiNi9O10", "Li per unit of it": "0 to 1", "voltage against Li metal (V)": "3.61", "± (V)": "0.18"}
{"composition without Li": "Ni11O28", "step": "Li12Ni11O28 to Li17Ni11O28", "Li per unit of it": "12 to 17", "voltage against Li metal (V)": "3.71", "± (V)": "0.14"}
{"composition without Li": "Ni13O24", "step": "Li7Ni13O24 to Li11Ni13O24", "Li per unit of it": "7 to 11", "voltage against Li metal (V)": "3.76", "± (V)": "0.14"}
{"composition without Li": "Ni15O28", "step": "Li9Ni15O28 to Li13Ni15O28", "Li per unit of it": "9 to 13", "voltage against Li metal (V)": "3.67", "± (V)": "0.15"}
{"composition without Li": "PdBi2O10", "step": "Li15Pd2Bi4O20 to Li8PdBi2O10", "Li per unit of it": "7.5 to 8", "voltage against Li metal (V)": "4.63", "± (V)": "0.3"}
{"composition without Li": "Pd2BiO4", "step": "Pd2BiO4 to LiPd2BiO4", "Li per unit of it": "0 to 1", "voltage against Li metal (V)": "3.34", "± (V)": "0.13"}

* * *

# Average voltages against Li, lowest structures at 0 K (±0.14 V)
~~~
-- end --
- Hope
- Commerce
- Pride and Resilience
Zielsetzung und Themenschwerpunkte (Objectives and Key Themes)
The objective of this analysis is to explore Carl Sandburg's poem "Chicago," examining its portrayal of the city, its people, and the complexities of its identity. The analysis will investigate the poem's stylistic choices and their contribution to its overall tone and message.
- The multifaceted nature of Chicago – showcasing both its positive and negative aspects.
- The resilience and enduring spirit of Chicago's inhabitants in the face of adversity.
- The role of commerce and industry in shaping Chicago's identity.
- Sandburg's use of stylistic devices to create a vivid and engaging portrayal of the city.
- The emotional connection between Sandburg and the city of Chicago.
Zusammenfassung der Kapitel (Chapter Summaries)
Introduction: This introduction provides background information on Carl Sandburg's poem "Chicago," its context within the "Chicago Poems" collection, and its overall purpose. It highlights Sandburg's aim to capture the essence of Chicago, including both its positive and negative attributes, and emphasizes the poem's exploration of the city's complex identity. The introduction sets the stage for a deeper analysis of the poem's themes, style, and tone.
Tone: The tone of Sandburg's "Chicago" is established through carefully chosen words that evoke a sense of raw emotion and personal connection. The poem doesn't shy away from depicting the harsh realities of life in the city, including violence and poverty. However, the tone isn't purely negative; it also conveys a deep admiration for the city's working class and their resilience. The use of emotionally charged language creates a powerful and unforgettable reading experience, reflecting Sandburg's own passionate relationship with his subject.
Stylistic devices: Sandburg masterfully employs various stylistic devices in "Chicago" to create a vivid and engaging portrayal of the city. Personification brings the city to life, giving it human characteristics and actions. Metaphors and similes draw comparisons between Chicago and its inhabitants' activities, emphasizing its role in national and international commerce. Imagery paints a picture of a bustling, dynamic city, full of both energy and hardship. These stylistic choices work together to create a rich and multifaceted representation of Chicago.
Themes: Hope: Sandburg's poem offers a message of hope amidst the harsh realities of life in Chicago. Despite the poverty, violence, and injustice depicted, the poem ultimately celebrates the resilience and determination of its inhabitants. The imagery of hard work and rebuilding suggests an enduring spirit and a belief in the possibility of a better future. This theme of hope underscores the poem's overall tone and message of perseverance.
Themes: Commerce: The poem highlights the significant role of commerce and industry in shaping Chicago's identity. Sandburg's descriptions of the city as a "Hog Butcher for the World," "Tool Maker," and "Stacker of Wheat" emphasize its role as a major center of production and trade. This focus on commerce reflects the city's economic power and its place in the broader national and global landscape. The poem acknowledges both the opportunities and the challenges associated with this economic dynamism.
Themes: Pride and Resilience: The poem reveals a deep sense of pride and resilience in the face of adversity. While acknowledging the city's flaws, Sandburg ultimately celebrates its spirit and the strength of its people. The poem's bold and defiant tone reflects this pride, and the imagery of hard work and rebuilding demonstrates the city's resilience in overcoming challenges. This theme underscores the enduring spirit of Chicago and its inhabitants.
Schlüsselwörter (Keywords)
Chicago, Carl Sandburg, industrial city, resilience, hope, commerce, personification, metaphor, imagery, working class, pride, adversity.
Carl Sandburg's "Chicago": A Comprehensive Analysis - FAQ
What is this document about?
This document provides a comprehensive preview of an academic analysis of Carl Sandburg's poem "Chicago." It includes a table of contents, objectives and key themes, chapter summaries, and keywords. The analysis explores the poem's portrayal of Chicago, its people, and its complex identity, examining its stylistic choices and their contribution to the overall tone and message.
What are the key themes explored in the analysis?
The analysis focuses on several key themes present in Sandburg's "Chicago," including: the multifaceted nature of Chicago (both positive and negative aspects); the resilience and enduring spirit of its inhabitants; the role of commerce and industry in shaping its identity; and Sandburg's emotional connection to the city. Specific themes further examined are Hope, Commerce, and Pride and Resilience.
What stylistic devices are analyzed in the poem?
The analysis examines Sandburg's masterful use of various stylistic devices, such as personification (giving human qualities to the city), metaphors and similes (drawing comparisons), and imagery (creating vivid pictures), to create a powerful and engaging portrayal of Chicago.
What is the tone of Sandburg's "Chicago"?
The poem's tone is described as raw, emotional, and deeply personal. While acknowledging the harsh realities of life in Chicago (violence, poverty), it also conveys admiration for the city's working class and their resilience. The tone is powerful and unforgettable, reflecting Sandburg's passionate relationship with his subject.
What is the objective of this analysis?
The main objective is to explore Carl Sandburg's "Chicago," examining its portrayal of the city, its people, and the complexities of its identity. It investigates the poem's stylistic choices and how they contribute to its overall tone and message.
What are the chapter summaries included in the preview?
The preview includes chapter summaries covering the Introduction (providing background on the poem and its purpose), Tone (analyzing the emotional impact of the language), Stylistic Devices (exploring personification, metaphors, similes, and imagery), and the key Themes (Hope, Commerce, and Pride and Resilience).
What keywords are associated with this analysis?
Keywords include: Chicago, Carl Sandburg, industrial city, resilience, hope, commerce, personification, metaphor, imagery, working class, pride, and adversity.
What is the overall message of Sandburg's poem "Chicago," as interpreted by this analysis?
The analysis suggests that Sandburg's poem, despite depicting the harsh realities of urban life, ultimately conveys a message of hope, resilience, and pride in the face of adversity. It celebrates the enduring spirit of Chicago and its inhabitants, acknowledging both the challenges and the strengths of the city and its people.
For whom is this analysis intended?
This analysis is intended for academic use, focusing on a structured and professional examination of the themes and stylistic choices within Carl Sandburg's "Chicago."
Where can I find the full analysis?
The provided text is a preview. The full analysis is not included here.
- Quote paper
- Dr. Amos Wesonga (Author), 2017, About "Chicago" by Carl Sandburg, Munich, GRIN Verlag,